The discovery of a rare, humorous mosaic in the ancient Roman city of Antiochia ad Cragum was featured in more than a dozen media outlets in November. The coverage was among 35-plus national news stories involving University of Nebraska–Lincoln faculty, students and programs during the month.
Michael Hoff, Hixson-Lied Professor of Art History at Nebraska, has led an archaeological dig at the ancient city in southern Turkey every summer since 2005. His team recently uncovered a 2nd-century figural mosaic poking bathroom-style fun at the Greek myths of Narcissus and Ganymede on the floor of a public latrine there.
“We were stunned at what we were looking at,” Hoff told Live Science. “You have to understand the myths to make it really come alive, but bathroom humor is kind of universal as it turns out.”
The 2018 excavation also uncovered a hoard of more than 3,000 coins, dating to the early 17th century, which may have been treasure buried by Barbary Coast pirates at the site of an abandoned bathhouse near the ancient city; and a human skeleton, possibly a murder victim whose body had been dumped in the same bathhouse a thousand years earlier.
The excavation is in partnership with Uşak University in Turkey, Clark University in Massachusetts, the Peter Kiewit Institute at the University of Nebraska and the Ministry of Culture and Tourism in Turkey. Students from St. Olaf College in Minnesota also regularly participate in the project.
Articles on the discovery also appeared in KOLN/KGIN, Ancient Origins, Atlas Obscura, the Daily Mail, Fox News, IFL Science, Metro, National Geographic Spain, Paper, Politiken, Smithsonian.com, Yahoo! News and several other media outlets.
Other coverage:
BizEd magazine ran an article Nov. 1 on the Clifton Strengths Institute in the College of Business. The institute helps students identify and maximize their talents and guides faculty and staff in their personal, professional and leadership development.
College of Engineering students recently modified small electric cars for three children with special needs. The Lincoln Journal Star published an article on the project Nov. 2. It was picked up by the Scottsbluff Star-Herald, Houston Chronicle, Miami Herald and San Antonio Express-News.
Catherine Medici-Thiemann, women’s and gender studies, was interviewed for a Nov. 12 Slate article on whether pregnant women should take anti-anxiety medication. She said that for most of human history, the overriding concern has been fetal purity, often at the expense of the mother.
The Extreme Light Laboratory, housed in the Department of Physics and Astronomy, is one of the founding members of LaserNetUS, a new research network intended to unite the nation’s most powerful laser facilities. An item on the network was featured on the Office of Science website Nov. 13.
<<<
# Crystal structures (computed, machine-learned potential, ±5 kJ/mol per atom)

### CaTa2O6
Space group Fm-3m (No. 225), 36 atoms in the conventional cell
Cell: a = 7.841 Å
Ca ×4; neighbours 12 O at 2.77 Å
Ta ×8; neighbours 6 O at 1.96 Å
O ×24; neighbours 2 Ta at 1.96 Å, 2 Ca at 2.77 Å
Volume 120.5 Å³ per formula unit, formation energy -2749 kJ/mol
Same arrangement of atoms: NaW2O6

### Li2Mn4N3
Space group P2_1/c (No. 14), 18 atoms in the conventional cell
Cell: a = 7.556 Å, b = 4.706 Å, c = 5.409 Å, β = 95.27 °
Li ×4; neighbours 3 N at 2.00–2.02 Å
Mn ×4; neighbours 3 N at 1.95–2.03 Å, 2 Mn at 2.76 Å
Mn ×4; neighbours 3 N at 1.93–1.96 Å, 5 Mn at 2.63–2.80 Å
N ×4; neighbours 4 Mn at 1.93–1.98 Å, 2 Li at 2.00 Å
N ×2; neighbours 4 Mn at 1.95–2.03 Å, 2 Li at 2.02 Å
Volume 95.8 Å³ per formula unit, formation energy -329 kJ/mol

### CuV2P2O15
Space group P-1 (No. 2), 40 atoms in the conventional cell
Cell: a = 6.206 Å, b = 7.264 Å, c = 12.366 Å, α = 99.58 °, β = 90.10 °, γ = 102.44 °
V ×2; neighbours 6 O at 1.58–2.16 Å
V ×2; neighbours 5 O at 1.56–1.90 Å
Cu ×2; neighbours 4 O at 1.82–1.92 Å
P ×2; neighbours 4 O at 1.52 Å
P ×2; neighbours 4 O at 1.53 Å
O ×2; neighbours 1 O at 1.21 Å
O ×2; neighbours 1 V at 1.56 Å
O ×2; neighbours 1 P at 1.53 Å, 1 V at 1.90 Å
O ×2; neighbours 1 P at 1.53 Å, 1 V at 1.90 Å
O ×2; neighbours 1 V at 1.58 Å
O ×2; neighbours 1 P at 1.54 Å, 1 V at 1.88 Å
O ×2; neighbours 1 P at 1.54 Å, 1 V at 1.87 Å
O ×2; neighbours 1 O at 1.27 Å, 1 Cu at 1.87 Å
O ×2; neighbours 1 O at 1.27 Å, 1 Cu at 1.92 Å
O ×2; neighbours 2 Cu at 1.82 Å, 1 V at 2.16 Å
O ×2; neighbours 1 P at 1.52 Å, 1 V at 1.97 Å
O ×2; neighbours 1 P at 1.53 Å, 1 V at 1.94 Å
O ×2; neighbours 1 P at 1.54 Å, 1 V at 1.89 Å
O ×2; neighbours 1 P at 1.54 Å, 1 V at 1.88 Å
O ×2; neighbours 1 O at 1.21 Å
Volume 268.2 Å³ per formula unit, formation energy -3281 kJ/mol

### Dy4Si3S12
Space group P2_1/c (No. 14), 76 atoms in the conventional cell
Cell: a = 9.800 Å, b = 10.898 Å, c = 17.036 Å, β = 111.06 °
Dy ×4; neighbours 7 S at 2.68–3.23 Å
Dy ×4; neighbours 8 S at 2.75–3.27 Å
Dy ×4; neighbours 8 S at 2.78–2.96 Å
Dy ×4; neighbours 8 S at 2.76–3.08 Å
Si ×4; neighbours 4 S at 2.09–2.15 Å
Si ×4; neighbours 4 S at 2.06–2.13 Å
Si ×4; neighbours 4 S at 2.08–2.14 Å
S ×4; neighbours 1 Si at 2.13 Å, 3 Dy at 2.84–3.08 Å
S ×4; neighbours 1 Si at 2.06 Å, 2 Dy at 2.76–2.79 Å
S ×4; neighbours 1 Si at 2.08 Å, 2 Dy at 2.80–2.82 Å
S ×4; neighbours 1 Si at 2.11 Å, 3 Dy at 2.82–3.27 Å
S ×4; neighbours 1 Si at 2.13 Å, 3 Dy at 2.88–3.23 Å
S ×4; neighbours 1 Si at 2.14 Å, 3 Dy at 2.83–2.95 Å
S ×4; neighbours 1 Si at 2.08 Å, 2 Dy at 2.78–2.88 Å
S ×4; neighbours 1 Si at 2.12 Å, 3 Dy at 2.78–3.05 Å
S ×4; neighbours 1 Si at 2.15 Å, 3 Dy at 2.80–2.96 Å
S ×4; neighbours 1 Si at 2.09 Å, 2 Dy at 2.75–2.83 Å
S ×4; neighbours 1 Si at 2.13 Å, 3 Dy at 2.76–2.94 Å
S ×4; neighbours 1 Si at 2.10 Å, 2 Dy at 2.68–2.77 Å
Volume 424.5 Å³ per formula unit, formation energy -3043 kJ/mol

### Mg2Cr3InS8
Space group R-3m (No. 166), 42 atoms in the conventional cell
Cell: a = 7.215 Å, c = 18.024 Å
Mg ×6; neighbours 4 S at 2.41–2.46 Å
Cr ×9; neighbours 6 S at 2.42–2.44 Å
In ×3; neighbours 6 S at 2.57 Å
S ×6; neighbours 3 Cr at 2.44 Å, 1 Mg at 2.46 Å
S ×18; neighbours 1 Mg at 2.41 Å, 2 Cr at 2.42 Å, 1 In at 2.57 Å
Volume 270.9 Å³ per formula unit, formation energy -1513 kJ/mol
Same arrangement of atoms: Mg2MnFe3S8, Mg2Co3VS8, Mg2Sm3WS8, Mg2Al3WS8

### TaH2
Space group Fm-3m (No. 225), 12 atoms in the conventional cell
>>>
-- end --
Wheeler Winston Dixon, film studies, was quoted in a Nov. 13 Los Angeles Times article on the discontinuation of the classic-movie streaming service FilmStruck.
Marco Barker has been named the university’s inaugural vice chancellor for diversity and inclusion. Stories on the new hire appeared in the Columbus Telegram, KFXL, KLKN, KLIN, KMTV, Lincoln Journal Star, Nebraska Radio Network, Omaha World-Herald, Scottsbluff Star-Herald, Diverse Issues in Higher Education, The Journal of Blacks in Higher Education, the Deseret News and The Salt Lake Tribune.
Paul Hanson, associate director of the School of Natural Resources, was mentioned in a Nov. 19 article in The Atlantic on the roughly 200 million giant mounds, or murundus, created by termites in eastern Brazil. Hanson analyzed sand grains from the center of 11 murundus and determined that the youngest was 690 years old and the oldest was 3,820 years old.
New research from a Nebraska-led team suggests that the order in which bacterial species arrive in the gut can shape an intestinal ecosystem for a lifetime, potentially shifting the odds of certain health outcomes. The team included Amanda Ramer-Tait, Andrew Benson, Maria Maldonado-Gomez, João Carlos Gomes-Neto, Hatem Kittana, Robert Schmaltz, Roberto Jiménez Cardona and Nathan Marsteller. Phys.org ran an article on the research Nov. 21.
Mekenzie Beattie, a freshman agribusiness major, finished in the final four in the swine proficiency area at the 91st National FFA Convention in October. Midwest Messenger published a story on Beattie Nov. 21.
The Wall Street Journal and Nature recently published reviews of David Cahan’s “Helmholtz: A Life in Science,” about 19th-century scientist Hermann von Helmholtz. Cahan is the Charles Bessey Professor of History at Nebraska.
A new study by sociologists at Nebraska shows that religious beliefs and political ideologies have little association with overall scientific curiosity, but they are correlated with scientific knowledge. The team included Joseph Jochman, Julia McQuillan, Alexis Swendener and Luke Novack. Phys.org ran an article on the study Nov. 26.
Philip Schwadel, sociology, a senior researcher at the Pew Research Center, wrote a Nov. 26 article in the Pew’s Fact Tank series on how the U.S. class divide extends to searching for a religious congregation. He wrote that how likely Americans are to look for a new church, and how they search for that church, vary by their education and income levels.
Research by John Benson, a wildlife ecologist at Nebraska, was cited in a Nov. 28 Science News article on beavers moving into the Arctic tundra and making it more hospitable to wildlife. In 2013, Benson and his team reported that predators such as wolves, coyotes and wolf-coyote hybrids were thriving in the eastern part of Ontario’s Algonquin Provincial Park, where beavers are plentiful.
Scholastique Mukasonga’s “The Barefoot Woman” was named one of “10 books to read this December” by BBC.com on Nov. 28. Jordan Stump, modern languages and literatures, translated the memoir from French to English.
A research team at Nebraska and collaborators at the Alabama-based HudsonAlpha Institute for Biotechnology are working to reduce nitrogen fertilizer use by breeding plants with the ability to use nitrogen more efficiently than today’s crops. The Nebraska team includes James Schnable, Tom Clemente, Yufeng Ge and Jinliang Yang. Feedstuffs ran an article on the project Nov. 29.
New research by Cory Walters, Lilyan Fulginiti and Taro Mieno, all agricultural economics, challenges traditional thinking on federal crop insurance. A story on the research appeared Nov. 30 on the Ag Connection websites for 11 states.
Debra Hope, psychology, was interviewed for a Nov. 30 Health.com article on social anxiety.
~~~
# Crystal structures (calculated, machine-learned potential, ±0.05 eV/atom)

SmEuB12
Space group Fm-3m (No. 225), 56 atoms in the conventional cell
Cell: a = 8.276 Å
Sm ×4 at 0.0000 0.0000 0.0000; neighbours 24 B at 3.04 Å, 6 Eu at 4.14 Å
Eu ×4 at 0.5000 0.0000 0.0000; neighbours 24 B at 3.04 Å, 6 Sm at 4.14 Å
B ×48 at 0.6005 0.2500 0.7500; neighbours 5 B at 1.66–1.75 Å, 2 Sm at 3.04 Å, 2 Eu at 3.04 Å
Volume 141.7 Å³ per formula unit, formation energy −0.518 eV/atom

EuTmB12
Space group P4/mmm (No. 123), 14 atoms in the conventional cell
Cell: a = 5.830 Å, c = 4.122 Å
Eu ×1 at 0.0000 0.0000 0.0000; neighbours 24 B at 3.03 Å, 2 Eu at 4.12 Å, 4 Tm at 4.12 Å
Tm ×1 at 0.5000 0.5000 0.0000; neighbours 24 B at 3.03 Å, 2 Tm at 4.12 Å, 4 Eu at 4.12 Å
B ×4 at 0.0000 0.5000 0.2007; neighbours 5 B at 1.65–1.74 Å, 2 Tm at 3.03 Å, 2 Eu at 3.03 Å
B ×8 at 0.1498 0.6495 0.5000; neighbours 5 B at 1.65–1.75 Å, 2 Tm at 3.03 Å, 2 Eu at 3.03 Å
Volume 140.1 Å³ per formula unit, formation energy −0.451 eV/atom

BF3
Space group P2_1/c (No. 14), 32 atoms in the conventional cell
Cell: a = 4.609 Å, b = 13.736 Å, c = 7.226 Å, β = 107.48 °
B ×4 at 0.8669 0.8651 0.7393; neighbours 3 F at 1.30 Å
B ×4 at 0.5144 0.1158 0.7741; neighbours 3 F at 1.30 Å
F ×4 at 0.7544 0.7183 0.2749; neighbours 1 B at 1.31 Å
F ×4 at 0.0808 0.6335 0.1554; neighbours 1 B at 1.30 Å
F ×4 at 0.7623 0.5537 0.2901; neighbours 1 B at 1.31 Å
F ×4 at 0.7343 0.1482 0.9225; neighbours 1 B at 1.31 Å
F ×4 at 0.2768 0.4261 0.3013; neighbours 1 B at 1.30 Å
F ×4 at 0.5356 0.3734 0.0981; neighbours 1 B at 1.31 Å
Volume 54.6 Å³ per formula unit, formation energy −3.029 eV/atom

* * *

# Crystal structures (±0.7 kcal/mol per atom)

BF3
Space group P-1 (No. 2), 32 atoms in the conventional cell
Cell: a = 4.589 Å, b = 7.221 Å, c = 13.768 Å, α = 85.92 °, β = 88.80 °, γ = 72.58 °
B ×2 at 0.1330 0.2420 0.6348
B ×2 at 0.5092 0.7302 0.6158
B ×2 at 0.1390 0.7391 0.8653
B ×2 at 0.4834 0.7750 0.1162
F ×2 at 0.2328 0.3065 0.5532
F ×2 at 0.9185 0.1578 0.6341
F ×2 at 0.2511 0.2639 0.7177
F ×2 at 0.2652 0.7075 0.5779
F ×2 at 0.7250 0.5787 0.6522
F ×2 at 0.5403 0.9047 0.6184
F ×2 at 0.9241 0.6550 0.8669
F ×2 at 0.2465 0.7905 0.7818
F ×2 at 0.2504 0.7746 0.9465
F ×2 at 0.4642 0.5983 0.1353
F ×2 at 0.7226 0.8026 0.0721
F ×2 at 0.2592 0.9237 0.1424
Volume 54.3 Å³ per formula unit, formation energy -279 kcal/mol

---

B2F3
Space group P2/c (No. 13), 320 atoms in the conventional cell
Cell: a = 24.088 Å, b = 7.211 Å, c = 25.110 Å, β = 107.01 °
B: neighbours 0 to 2 F at 1.30–1.34 Å, 1 to 5 B at 1.65–1.98 Å
F: neighbours 1 B at 1.30–1.34 Å
Volume 65.2 Å³ per formula unit, formation energy -254 kcal/mol
~~~
-- end --
Faculty, administration, student and staff appearances in the national media are logged at http://newsroom.unl.edu/inthenews. If you have additions to this list, contact Sean Hagewood at shagewood2@unl.edu or 402-472-8514. If you have suggestions for national news stories, contact Leslie Reed at lreed5@unl.edu or 402-472-2059.